In Part III of his blog series on inflation, James Bartholmeusz looks at how a future Labour government can approach inflation.
Despite years and years of Tory rhetoric, if Labour won a snap election tomorrow it would inherit an economy in a much worse state than the one it left behind in 2010. Growth is still non-existent, inflation is running far beyond the ‘safe’ target rate of 2%, and public debt as a proportion of gross domestic product is far higher than in the aftermath of the bank bailouts. To be sure, only some of this morass is the result of poor government decisions (austerity, Brexit) as opposed to events beyond the government’s control (the pandemic, war in Ukraine). Nevertheless, Labour once again needs to reconcile its progressive programme with cleaning up the mess left behind by its predecessors. How should the party proceed?
The short-term priority has to be blunting the edges of the cost of living crisis. Here, we shouldn’t worry too much about the wider fiscal and monetary situation; in Britain in 2022, it is a point of principle that no one should be unable to eat, heat their home or meet other basic needs. There are a range of policy options for the party to consider, in addition to Rachel Reeves’ proposal to cut value-added tax on energy bills. Another step (as suggested by the Resolution Foundation) would be to increase both the generosity and reach of universal credit, providing windfall payments to millions of households in dire straits. Beyond this, Labour could also consider introducing temporary price controls on a basket of essential goods to shield them from inflation. There would undoubtedly be cries of outrage from the energy companies, but if you can’t provide affordable electricity and gas to a wide enough customer base then you’re clearly not fit to be in business. (More on this later.)
The second course of action is to ratchet up public spending. There is no shortage of priorities available, from repairing the NHS and other public services to funding the urgent transition away from fossil fuels and towards low-carbon and renewable energy. Labour should be unapologetic about spending the maximum amount commensurate with a realistic assessment of monetary and fiscal constraints. On the monetary side, the country can arguably tolerate a sustained higher rate of inflation if the prices of essential goods are retained at affordable levels, using the policy tools above. On the fiscal side, we can also make the most of the additional headroom created by the current ‘exceptional’ circumstances. Even our record-high public debt is still well below the G7 average (and between that of the EU27 and USA) suggesting that there is significant remaining capacity in financial markets to receive British public debt on favourable terms. With all the pressing challenges we face, a gradual reduction in debt levels is truly a problem for another day.
Thirdly, Labour needs to take a long-term approach to restructuring the British economy and increasing our resilience to future shocks. At the top of the list, the lines between the public, private and third sectors need to be reconsidered and redrawn. It is now abundantly clear that some services and sectors should never have been privatised, and should be returned to public ownership at the earliest and most cost-effective opportunity. Electricity, gas, water and public transport all fall into this category, as does our emerging digital infrastructure (despite allegations of “broadband communism” at the last election). Among many other benefits, state control of these key strategic services would allow future governments to react much more quickly and effectively to unexpected events. Imagine, for instance, how different our response might have been to surging energy prices if a single national provider could absorb wholesale costs and retain customer bills at a sensible level.
Another key aspect of restructuring would be to revive collective bargaining across the economy. One reason the cost of living crisis is now biting so hard is that wage growth has remained even more stagnant than other measures since the 2008 crash, a tendency exacerbated by certain policy choices. One unintended consequence of quantitative easing was a substantial inflation of asset values, further increasing the wealth divide at the same time as earned incomes for the majority were slipping behind. Collective bargaining between representative unions and businesses is one of the most effective ways to spread the proceeds of growth more evenly, and the government has a key role to play in facilitating and supporting it. The Institute of Employment Rights has developed a full policy programme in this area, including bargaining at the sectoral level to bring rogue employers into line.
These are only some of the tools available to a future Labour government in the new economic environment. Inevitably, some will argue that such measures are too radical, or simply bear too much resemblance to Corbyn-era policies from which the Starmer leadership is keen to distance itself. These objections are fairly feeble. The only check on using public spending to pursue progressive policy goals should be the prevailing fiscal and monetary constraints at any given moment in time. If these constraints can be effectively handled, there are no excuses for not seizing every opportunity available while in government.
Perhaps just as importantly, the electoral terrain has also shifted since David Cameron and Ed Miliband were arguing over who wrecked the public finances. Boris Johnson has managed to reinvent his party as the proponent of “levelling up”, as if this high-spending vision wasn’t the precise opposite of the austerity inflicted by previous Conservative governments. Tory strategists have rightly recognised that big government is back in fashion. Under the circumstances, it would be a grave error for Labour to re-fight the battles of the 2010s rather than seizing this historic moment for change.
James Bartholomeusz is a Young Fabian and works in campaigns and policy at a global union federation. He writes here in a personal capacity.

Task:
Count the lines further down that hold "enthalpies".

Data:
+++
Reaction enthalpies from bond strengths, calculated (isolated molecules, 298.15 K, bond dissociation enthalpies in kJ/mol, from a machine-learned potential, ±3 kJ/mol):

COc1ccc(CC(C)OC(=O)CCF)cc1 + [H][H] → CF + COc1ccc(CC(C)OC(C)=O)cc1: ΔH -33 kJ/mol
  broken: C-C in COc1ccc(CC(C)OC(=O)CCF)cc1 367, H-H in [H][H] 435
  formed: C-H in CF 423, C-H in COc1ccc(CC(C)OC(C)=O)cc1 412


Electron affinities of radicals (calculated, gas phase, 298.15 K, machine-learned potential, ±2 kJ/mol):

radical                             anion                                electron affinity (kJ/mol)
[CH2]S(=O)(=O)C(=O)C=CC(O)C(C)(C)C  [CH2-]S(=O)(=O)C(=O)C=CC(O)C(C)(C)C  261.4
C[C](C)C(=O)C=CC(O)B(O)O            C[C-](C)C(=O)C=CC(O)B(O)O            225.1
CC(C)C(=O)C=CC(O)B([O])O            CC(C)C(=O)C=CC(O)B([O-])O            347.8
CC([O])C=CC(=O)C#N                  CC([O-])C=CC(=O)C#N                  281.5
CC([O])C=CC(=O)Cl                   CC([O-])C=CC(=O)Cl                   271.7
CC([O])C=CC(=O)P(C)C                CC([O-])C=CC(=O)P(C)C                259.8
+++

Answer:
1